
I really cannot believe they took the title off Wyatt…..SD needs a monster heel and he would have been perfect, after his years of being terribly booked….euh…I like Orton and the build was solid….but come on!!!
Ambrose and Corbin being off the card just shows how the IC title work that Miz did has gone

The Wyatt/Orton feud is sooooooo ridiculous that I love it!!! Orton really excelled in his feud with Taker and this just helps push Bray into more of a big stage presence…..I think their match will be solid and the build for it has been near perfect! here's hoping Bray retains though as surely Miz is next on the scene

very true

he's dating Chloe Bennet….so i am fine seeing him suffer :)

A very good point! Has anyone actually confirmed it's Shane they're talking about?

Man that was a fun ep! not amazing, or perfect storytelling with fantastic matches, but damn was it fun

totally agree; The Miz can carry anything/anyone and make it seem like it belongs or that it's a natural storytelling convention and that is real real talent! I think Miz must be due a title shot after WM and maybe even something with AJ would be fierce

every single week!!!! I am convinced Nakamura debuts at WM or the first SD Live after when AJ emerges having absolutely whooped Shane…..

makes you wish we all had caught on sooner and forced them to change plans again this year :(

say what you want about Shane, he sells like a pro! right level of intensity in that

I wonder what the whole Shane/Ambrose tension was from a few months back…..was that a potential plan?
I really like the build for Styles/Shane but as everyone says a match really shouldn't happen, especially not at WM….

she is one of the stronger ones for sure; but I think a program with James would really help her and the division as a whole. She at least has a character that is unique and along with Bliss I see her as the dominant heel for the future…good opponent to someone like Asuka or Peyton

oh god really???/ I kinda hate that about Orton, but yeah….you can see that from him….agreed on Dolph he seemed such a wonderful radio-jockey type person that I am now questioning exactly what the Spirit Squad stood for

I will defend Signs to my dying day!!!!

agreed; Becky deserves it for sure and her and Bliss have the best feud going for the women; Mickie and Carmella could develop nicely as it would give Carmella the chance to work with a great ring and mic worker — for me Asuka has to debut post WM; ideally challenging Bliss

now THAT i can get behind!!!

=====
## Proton affinities (computed, isolated molecules, 298.15 K, machine-learned potential, ±0.5 kcal/mol)

### C=C=CC1CO1

ion formed	atom	proton affinity (kcal/mol)
C=C=CC1C[OH+]1	O	192.2

### COC(=O)n1nc(OC(F)(F)F)nc1C(=O)OCCS(C)(=O)=O

ion formed	atom	proton affinity (kcal/mol)
COC(=O)n1nc(OC(F)(F)F)[nH+]c1C(=O)OCCS(C)(=O)=O	N	211.2
COC(=O)n1[nH+]c(OC(F)(F)F)nc1C(=O)OCCS(C)(=O)=O	N	206.5
COC(=O)n1nc(OC(F)(F)F)nc1C(=[OH+])OCCS(C)(=O)=O	O	205.6
COC(=[OH+])n1nc(OC(F)(F)F)nc1C(=O)OCCS(C)(=O)=O	O	204.4
COC(=O)n1nc(OC(F)(F)F)nc1C(=O)OCCS(C)(=O)=[OH+]	O	195.0

### CC(=O)COc1cccc(C(C)C)c1

ion formed	atom	proton affinity (kcal/mol)
CC(=[OH+])COc1cccc(C(C)C)c1	O	201.3
CC(=O)C[OH+]c1cccc(C(C)C)c1	O	198.9

### COC(=O)COC(=O)C(N)OC(C)=O

ion formed	atom	proton affinity (kcal/mol)
COC(=O)COC(=O)C([NH3+])OC(C)=O	N	220.3
COC(=O)COC(=O)C(N)OC(C)=[OH+]	O	212.1
COC(=[OH+])COC(=O)C(N)OC(C)=O	O	211.5
COC(=O)COC(=[OH+])C(N)OC(C)=O	O	208.7
C[OH+]C(=O)COC(=O)C(N)OC(C)=O	O	196.2
COC(=O)C[OH+]C(=O)C(N)OC(C)=O	O	194.2

### NCCNC(=O)C(N)Cc1ccccc1

ion formed	atom	proton affinity (kcal/mol)
NC(Cc1ccccc1)C(=O)NCC[NH3+]	N	234.2
NCCNC(=O)C([NH3+])Cc1ccccc1	N	231.3

### OB(O)CCl

ion formed	atom	proton affinity (kcal/mol)
OB([OH2+])CCl	O	176.8

### C#CCC(=O)CC#C

ion formed	atom	proton affinity (kcal/mol)
C#CCC(=[OH+])CC#C	O	195.8

### C=C(C)C=CN(C)CC(C)=O

ion formed	atom	proton affinity (kcal/mol)
C=C(C)C=C[NH+](C)CC(C)=O	N	225.2

### CCCC(=O)NCF

ion formed	atom	proton affinity (kcal/mol)
CCCC(=[OH+])NCF	O	206.5

### NC(=O)CNC(=O)OCC(F)(F)F

ion formed	atom	proton affinity (kcal/mol)
NC(=[OH+])CNC(=O)OCC(F)(F)F	O	213.6

### CCC(O)CNC(C)=O

ion formed	atom	proton affinity (kcal/mol)
CCC(O)CNC(C)=[OH+]	O	223.0
=====

Whilst I hate that we aren't getting Styles v Nakamura or even Styles v Ambrose at WM…..the build to this angle with Shane is pretty much on point. the fact that he has legit gripes makes it even more compelling a storyline than the usual heel promos. The serious nature of his character is what was missing from his

I get your point, but I do think it's escalated with Reigns past the point where its character based……there does seem to be a real vendetta against him personally; no one else gets it like this (maybe Cena? and he's too big to be impacted by it) Reigns is still young in terms of experience and I feel for him with the

they come up with great ways to hit the RKO OUTTA NOWHERE but damn if that Phenomenal Forearm-fake out wasn't on point!!!

Well done for continuing to watch after that ep lol
A bad ep but not Beer Bad!!!